Customer Relations
Individual Banking
Business Banking
Mortgage Banking
- I want to start a business. Can Platinum Mortgage Bank assist me with a mortgage?
- No. Mortgages are for Real Estate/Property only. If you wish to start or expand your business, please see either your Account Officer or any member of our Product & Market team (at any of our branches) who will be pleased to offer advice on Platinum Business Banking products.
- I would like to rent/let/lease my property, can I do this?
- No, you are not allowed to rent/let/lease your property without prior consent of the bank. If you intend to rent/let/lease your property, you should write to us indicating your intentions stating the rental period and amount. Should the information prove satisfactory, our Legal Team will give consent in writing to the rent/let/lease of the property.
- I would like to pay off/reduce my mortgage loan, can I do this?
- Yes. You can only do that on PMB mortgage loan while you can only liquidate NHF loan by asking for a redemption code from the credit department.
- What types of mortgages are available at Platinum Mortgage Bank?
| | | | | | | | | |
1 | NATIONAL HOUSING FUND (NHF) | | 6% | | Maximum of 30 years (but usually 60 minus your age) | | Civil Servants who have been contributing to the NHF Scheme
Other contributors to the scheme | | -NHF Form. N1,000.00 -PLATINUM Personal Stake Account |
| | | | | | | | | |
2 | PMB MORTGAGE LOANS | | Negotiable in line with market. | | 1-15 years | | - Individuals - Development Companies | | - Have an existing current account with Platinum Mortgage Bank for a minimum of 6 months - Commercial loan forms |
| | | | | | | | | |
3 | COMMERCIAL LOANS | | Negotiable in line with market. | | 1-3 years | | - Individuals - Development Companies | | - Have an existing current account with Platinum Mortgage Bank for a minimum of 6 months - Commercial loan forms |
| | | | | | | | | |
- Can I know my Mortgage Account Balance?
- Yes. See one of our Customer Service Officers or your account officer.
- Can I get a loan to renovate my house?
- Yes. Please contact our staff in the Products & Market Division (at any Platinum Mortgage Bank Branch). You will require the following in preparation for your loan:
- Bill of Quantities report for renovation
- Valuation Report
- A minimum contribution of 25% of the total project cost
- Legal mortgage over the property
- Can I get a mortgage before I find my property?
You cannot get a mortgage loan without having a property that you can use as security for the loan. - Can I get a mortgage before I find my property?
- You cannot get a mortgage loan without having a property that you can use as security for the loan.
- How do I pay back my mortgage?
- The most common type of payment is the monthly repayment. Offering the greatest simplicity, your monthly repayments cover both the principal and the interest on the loan (deducted from your account monthly), so that at the end of the term/tenor you have completed all payments. Please note that Platinum Mortgage Bank monthly repayments are calculated on a reducing annuity basis (see question 19 for more details).
- I am a Career Public Servant. Can I get a mortgage?
- Yes you can. All career public servants can make an application for a mortgage as long as they are in full time employment at the date of application. However you are required to make a payment of at least 25-30% on the property of your choice, and domicile your salary with Platinum Mortgage Bank.
- What other costs will I incur in taking out a Mortgage?
- When you take out a mortgage, you should be aware that in addition, you will have to pay valuation and processing fees. Once you take ownership of the property, PLATINUM will insist you take out insurance cover on the building. It is advisable to take out contents insurance as well.
Always look at the total package and not just focus on the costs or interest rates. - Is my Certificate of Occupancy with Platinum Mortgage Bank?
- Please contact our Customer Service Officers who will check for you.
- What is the early repayment charge for my mortgage?
- Your Offer Letter and the terms and conditions contained therein highlight in detail the early repayment charge associated with your mortgage.
- Why is my interest payment higher than my principal payment?
- Your monthly repayment depends on the tenor of your loan and is calculated at a reducing annuity mortgage basis. The principal has to be spread over the period or duration of the loan. For example, if you a have N5millon loan for a tenor of 10years, the principal repayment has to be spread through 10 years. Therefore as you pay your principal (which makes up part of your monthly repayment) which has been spread, you reduce the interest paid on the loan.
While your monthly repayment remains as stated in your offer letter, the components of this repayment (interest and principal) may be seen on your statement to vary. Your interest repayment on the onset is higher than the principal repayment, but tapers off (reduces) over time as you service your loan, while your principal repayment which starts off as lower than the interest repayment increases until it exceeds the interest portion of the repayment while the loan is being serviced. - Why do I need to pay insurance premium quarterly?
- To protect you from the risk associated with such unforeseen circumstances/damage like fire, collapse, storm etc. The insurance also helps protect your mortgage repayment in the event of you being temporarily incapacitated In event of any unforeseen circumstance affecting you or your property (for which you got the mortgage) which could include damage to the property due to fire, rain storm, wind, earthquake etc; you can make an insurance claim in this instance by providing the following documents:
- Application letter to support the claim
- Pictures of the damage to the property
- Copy of the receipt for payment of the property
- Bill of quantities for the repair of the damage
- Duly completed Insurance Claim Form (available from your branch CSO)
Any of our Customer Service Officers will be happy to answer any other questions you have regarding making an insurance claim.
Mortgage Banking – National Housing Fund (NHF)
- Is Platinum Mortgage Bank a registered Mortgage Institution with the Federal Mortgage Bank?
- Yes, it was incorporated in November 1995 as a limited liablilty company.
- Is Platinum Mortgage Bank one of the Mortgage Institutions licensed to participate in the National Housing Fund (NHF) operated by Federal Mortgage Bank of Nigeria (FMBN)?
- As stated above, PLATINUM MORTGAGE BANK is a registered mortgage institution with FMBN and is licensed to participate in all mortgage schemes operated by FMBN, including the NHF.
- How long has Platinum Mortgage Bank been into providing Mortgage services?
- Platinum Mortgage Bank has been providing mortgage services since 1995. It started by developing a housing estate at Jikwoyi.
- What interest rates does Platinum Mortgage Bank charge for its Mortgage facilities?
- For mortgages under the NHF, PLATINUM charges an annual interest rate of 6% for periods of up to 30 years (depending on age and income).
- For Commercial mortgages, interest rates are dependent on prevailing market rate. However tenors under this category typically range between 1 year to 5 years.
- Is there a specific tenure for the mortgage facilities offered by Platinum Mortgage Bank?
- As discussed above, the tenure of mortgages depends on the mortgage scheme, and as determined by the Federal Mortgage Bank of Nigeria (FMBN).
- Must I have an account with Platinum Mortgage Bank before I benefit from your Mortgage services?
- To enjoy PLATINUM mortgage services, you are required to have an account with PLATINUM to accommodate the mortgage.
- Must I operate my account for six months in Platinum Mortgage Bank before I get a loan?
- To get a loan from PLATINUM, you are required to have an operational account. However, you can still benefit from PLATINUM mortgage services even if you have not operated your account for up to six months.
- Can retired employees also benefit from your mortgage services?
- Retirees can also participate in all our PLATINUM mortgages services except the NHF Loans. As a client-focused institution, PLATINUM caters for all class of customers including low income earners. However, this will depend on the value of their request.
- Has Platinum Mortgage Bank successfully accessed the National Housing Fund on behalf of its customers?
- Yes, we have over N9billion approved request.
- Is the NHF Loan for only contributors to the scheme?
- Yes. The NHF loan is for contributors who have made subscribtion to the Fund for a period of at least six months. For new subscribers that wish to benefit from the scheme, they can make the six month payment at once and continue subsequent monthly payments.
- At what interest rate does a Contributor access the NHF Loan through PLATINUM?
- Eligible contributors can access the NHF loan at an interest rate of 6% per annum.
- Can the NHF loan have tenors that are more than 10 years?
- Yes. Subject to age and income of the contributor, the NHF loan can be accessed for a maximum period of 30 years.
- What makes a contributor eligible to access the NHF Loan?
- A contributor becomes eligible to access the NHF loan after making contributions for a minimum period of six months.
- Is there an age limit after which a customer becomes ineligible to benefit from the NHF Loan?
- Yes. The age limit is 60 years, which corresponds with the retirement age in the civil service.
- Can the NHF Loan be used to construct a new house?
- Yes, but you must have initially developed the house up to 30% completion stage.
- Can it be used for renovating an existing house?
- Yes, you can apply for the purpose of renovation, as long as you have a certified Bill Of Quantities (BOQ).
- Is there a maximum amount that can be accessed by Contributors?
- Under the NHF scheme, the maximum amount that can be accessed is N15m.
- How long does it take for applications to be processed by FMBN?
- An average of 6 -12 months, depending on the geographical location of property.
- Does a contributor apply for the NHF Loan before or after identifying a house?
- After identifying and being offered the house by the owner.
Mortgage Banking - Commercial Mortgage Facility
- Does Platinum Mortgage Bank provide other mortgage facilities that are not under the NHF?
- Yes, PLATINUM provides mortgage loans that are not under the NHF.
What follows is numbers from a calculation that someone left in the page.
+++
## Crystal structure (computed, ±3 kJ/mol per atom)

### Ho9Al5Se21
Space group R3 (No. 146), 210 atoms in the conventional cell
Cell: a = 17.247 Å, c = 18.970 Å
Ho ×9; neighbours 7 Se at 2.84–3.06 Å
Ho ×9; neighbours 8 Se at 2.84–3.58 Å
Ho ×9; neighbours 8 Se at 2.85–3.83 Å
Ho ×9; neighbours 7 Se at 2.82–3.16 Å
Ho ×9; neighbours 8 Se at 2.84–3.58 Å
Ho ×9; neighbours 7 Se at 2.84–3.02 Å
Al ×9; neighbours 4 Se at 2.35–2.37 Å
Al ×9; neighbours 4 Se at 2.35–2.37 Å
Al ×3; neighbours 6 Se at 2.53–2.60 Å
Al ×3; neighbours 6 Se at 2.43–2.74 Å
Al ×3; neighbours 6 Se at 2.44–2.75 Å
Al ×3; neighbours 6 Se at 2.53–2.60 Å
Se ×9; neighbours 1 Al at 2.35 Å, 3 Ho at 2.84 Å
Se ×9; neighbours 1 Al at 2.35 Å, 3 Ho at 2.83–2.87 Å
Se ×9; neighbours 1 Al at 2.36 Å, 3 Ho at 2.89–3.16 Å
Se ×9; neighbours 1 Al at 2.36 Å, 3 Ho at 2.86–3.08 Å
Se ×9; neighbours 1 Al at 2.37 Å, 3 Ho at 2.84–3.02 Å
Se ×9; neighbours 1 Al at 2.36 Å, 3 Ho at 2.84–3.11 Å
Se ×9; neighbours 1 Al at 2.36 Å, 3 Ho at 2.92–3.09 Å
Se ×9; neighbours 1 Al at 2.37 Å, 4 Ho at 2.82–3.83 Å
Se ×9; neighbours 1 Al at 2.53 Å, 4 Ho at 2.86–3.58 Å
Se ×9; neighbours 2 Al at 2.60–2.75 Å, 3 Ho at 2.89–2.97 Å
Se ×9; neighbours 1 Al at 2.43 Å, 3 Ho at 2.84–3.00 Å
Se ×9; neighbours 2 Al at 2.60–2.74 Å, 3 Ho at 2.88–2.97 Å
Se ×9; neighbours 1 Al at 2.44 Å, 3 Ho at 2.86–2.98 Å
Se ×9; neighbours 1 Al at 2.53 Å, 4 Ho at 2.84–3.58 Å
Volume 814.5 Å³ per formula unit, formation energy -5996 kJ/mol
+++
Back to the page.
- At what rate does Platinum Mortgage Bank provide the Commercial Mortgage Facility?
- PLATINUM CMF is offered to customers at the prevailing market rates.
- Is the Commercial Mortgage Facility for only houses?
Unrelated to the text above, calculated results:
YA2, A = Mn, Fe, Ni and Cu, space group Fd-3m (No. 227) (computed, ±5 kJ/mol per atom)

compound  a (Å)  volume per formula unit (Å³)  shortest distance from A (Å)  energy of formation (kJ/mol)
YMn2      7.700  57.1                          2.72                          -2
YFe2      7.321  49.0                          2.59                          -14
YNi2      7.169  46.1                          2.53                          -120
YCu2      7.425  51.2                          2.62                          -34

---

Mg2Y3MS8, M = Cr, Mo and W, space group R-3m (No. 166) (±0.03 eV per atom)

| compound | a (Å) | c (Å) | volume per formula unit (Å³) | M–S distance (Å) | formation energy from the elements (eV per formula unit) |
| --- | --- | --- | --- | --- | --- |
| Mg2Y3CrS8 | 7.711 | 18.583 | 319.0 | 2.50 | −26.69 |
| Mg2Y3MoS8 | 7.758 | 18.569 | 322.6 | 2.55 | −25.71 |
| Mg2Y3WS8 | 7.756 | 18.493 | 321.1 | 2.54 | −24.81 |

---

YErM2, M = Al, In and Tl, space group Fm-3m (No. 225) (±0.05 eV/atom)

| compound | a (Å) | volume per formula unit (Å³) | energy of formation (eV/atom) |
| --- | --- | --- | --- |
| YErAl2 | 7.112 | 89.9 | -0.461 |
| YErIn2 | 7.405 | 101.5 | -0.577 |
| YErTl2 | 7.462 | 103.9 | -0.515 |

---

Mg3Q, Q = Sc, V, Cr and Fe, space group P6_3/mmc (No. 194)

| compound | a (Å) | c (Å) | energy of formation (eV/atom) |
| --- | --- | --- | --- |
| Mg3Sc | 6.424 | 5.087 | -0.032 |
| Mg3V | 6.117 | 4.938 | 0.297 |
| Mg3Cr | 6.169 | 4.957 | 0.238 |
| Mg3Fe | 5.980 | 4.823 | 0.231 |

---

Mg3R, R = Hf, Re, Os and Hg, space group P6_3/mmc (No. 194) (±1.2 kcal/mol per atom)

compound  a (Å)  c (Å)  R–Mg distance (Å)  formation energy from the elements (kcal/mol)
Mg3Hf     6.287  4.999  3.08               13
Mg3Re     5.864  4.786  2.89               43
Mg3Os     5.851  4.664  2.83               23
Mg3Hg     6.202  4.918  3.02               -17

---

Mg3Z2Ge3O12, Z = Sc, Cr, Fe, Co and Cu, space group Ia-3d (No. 230) (±0.7 kcal/mol per atom)

- Mg3Sc2Ge3O12: a 12.083 Å, volume per formula unit 220.5 Å³, formation energy -1294 kcal/mol
- Mg3Cr2Ge3O12: a 11.833 Å, volume per formula unit 207.1 Å³, formation energy -1120 kcal/mol
- Mg3Fe2Ge3O12: a 11.893 Å, volume per formula unit 210.3 Å³, formation energy -1036 kcal/mol
- Mg3Co2Ge3O12: a 11.672 Å, volume per formula unit 198.8 Å³, formation energy -985 kcal/mol
- Mg3Cu2Ge3O12: a 11.777 Å, volume per formula unit 204.2 Å³, formation energy -876 kcal/mol


Crystal structures (computed, from a machine-learned potential, ±0.03 eV/atom)

Na2LiMnF6
Space group I4/mmm (No. 139), 20 atoms in the conventional cell
Cell: a = 5.342 Å, c = 7.969 Å
Na ×4 at 0.0000 0.5000 0.7500
Li ×2 at 0.0000 0.0000 0.5000
Mn ×2 at 0.5000 0.5000 0.5000
F ×8 at 0.2436 0.7564 0.0000
F ×4 at 0.5000 0.5000 0.7552
Volume 113.7 Å³ per formula unit, formation energy −2.927 eV/atom
Same arrangement of atoms: Rb2CuPdF6, K2LiMnF6, Sr2MnNbO6, Cs2AgNbF6

---

Li4Mn3O3F9
Space group P1 (No. 1), 19 atoms in the conventional cell
Cell: a = 5.430 Å, b = 5.735 Å, c = 6.177 Å, α = 98.65 °, β = 99.20 °, γ = 96.63 °
Li ×1 at 0.8820 0.6761 0.4578
Li ×1 at 0.6980 0.3892 0.8648
Li ×1 at 0.3983 0.8578 0.6656
Li ×1 at 0.1551 0.3654 0.6282
Mn ×1 at 0.5896 0.1512 0.3297
Mn ×1 at 0.3475 0.6187 0.1452
Mn ×1 at 0.9944 0.9987 0.0014
O ×1 at 0.8927 0.0987 0.2506
O ×1 at 0.5641 0.3983 0.1930
O ×1 at 0.3232 0.9530 0.1269
F ×1 at 0.9072 0.6875 0.0235
F ×1 at 0.8095 0.3757 0.5779
F ×1 at 0.6146 0.8441 0.4328
F ×1 at 0.3686 0.1795 0.5307
- It can be used for shops, land and other real estate properties.
- Can the Commercial Mortgage Facility be for tenors of up to 10 years?
- No, the maximum tenor under the CMF is 5 years.
- Can I use the CMF to build a new house?
- Yes, you have to have developed the property to 30% completion stage.
- Can the CMF be used to renovate an existing house?
- Yes it can provided that there is a Bill Of Quantities (BOQ) for the renovation work to be carried out.
- Can a CMF be converted to an NHF Loan? (if yes, what is the procedure?)
- Yes, CMF could be granted to enable the customer make payment for a property pending release of NHF loan. When the NHF loan is granted, the CMF could then be converted to the NHF loan. However all outstanding payments under the CMF must be paid notwithstanding the NHF loan.
- Can I use my shares to secure the CMF?
- Yes, normally, we will use the property being financed; shares come in as additional comfort.
Unrelated to the page above, calculated results:
____________
# Relaxed crystal structure (calculated, from a machine-learned potential, ±0.03 eV per atom)

### Rb4MgSe4O14
Space group P1 (No. 1), 23 atoms in the conventional cell
Cell: a = 7.683 Å, b = 7.685 Å, c = 7.816 Å, α = 81.87 °, β = 65.20 °, γ = 83.43 °
Rb ×1 at 0.7640 0.4157 0.6790; neighbours 8 O at 2.86–3.21 Å
Rb ×1 at 0.6476 0.1677 0.2781; neighbours 8 O at 2.80–3.26 Å
Rb ×1 at 0.2050 0.5184 0.1707; neighbours 7 O at 2.80–3.33 Å
Rb ×1 at 0.4173 0.9357 0.8494; neighbours 9 O at 2.79–3.63 Å
Mg ×1 at 0.2814 0.7366 0.5183; neighbours 5 O at 1.99–2.11 Å
Se ×1 at 0.2570 0.4079 0.7238; neighbours 3 O at 1.66–1.72 Å
Se ×1 at 0.1137 0.0489 0.2867; neighbours 4 O at 1.63–1.67 Å
Se ×1 at 0.6995 0.6459 0.1935; neighbours 4 O at 1.60–1.75 Å
Se ×1 at 0.8944 0.8976 0.8164; neighbours 4 O at 1.60–1.82 Å
O ×1 at 0.3512 0.5962 0.7352; neighbours 1 Se at 1.72 Å, 1 Mg at 2.11 Å, 3 Rb at 3.03–3.19 Å
O ×1 at 0.1772 0.8383 0.3296; neighbours 1 Se at 1.67 Å, 1 Mg at 1.99 Å, 2 Rb at 2.86–3.43 Å
O ×1 at 0.5971 0.5633 0.0839; neighbours 1 Se at 1.61 Å, 4 Rb at 2.85–3.63 Å
O ×1 at 0.7643 0.0698 0.8984; neighbours 1 Se at 1.60 Å, 3 Rb at 2.90–3.15 Å
O ×1 at 0.4463 0.2672 0.6452; neighbours 1 Se at 1.66 Å, 3 Rb at 2.79–2.93 Å
O ×1 at 0.3044 0.1593 0.2240; neighbours 1 Se at 1.63 Å, 3 Rb at 2.80–3.35 Å
O ×1 at 0.5601 0.7900 0.3332; neighbours 1 Se at 1.63 Å, 1 Mg at 2.07 Å, 1 Rb at 2.99 Å
O ×1 at 0.8084 0.7758 0.7244; neighbours 1 Se at 1.60 Å, 2 Rb at 2.91 Å
O ×1 at 0.2083 0.4923 0.5327; neighbours 1 Se at 1.71 Å, 1 Mg at 2.00 Å, 2 Rb at 2.82–3.21 Å
O ×1 at 0.9338 0.1169 0.4727; neighbours 1 Se at 1.63 Å, 2 Rb at 2.86–3.12 Å
O ×1 at 0.8065 0.5028 0.2927; neighbours 1 Se at 1.60 Å, 3 Rb at 2.81–3.01 Å
O ×1 at 0.1245 0.9150 0.7095; neighbours 1 Se at 1.62 Å, 1 Mg at 2.06 Å, 1 Rb at 2.91 Å
O ×1 at 0.0517 0.0620 0.1097; neighbours 1 Se at 1.63 Å, 2 Rb at 2.85–2.89 Å
O ×1 at 0.8947 0.7602 0.0262; neighbours 2 Se at 1.75–1.82 Å, 1 Rb at 3.33 Å
Volume 413.9 Å³ per formula unit, formation energy -34.21 eV per formula unit


Relaxed crystal structures (computed, ±0.7 kcal/mol per atom)

### NaTaSi2GeSO12
Space group Cc (No. 9), 72 atoms in the conventional cell
Cell: a = 14.772 Å, b = 8.620 Å, c = 9.095 Å, β = 126.55 °
Na ×4 at 0.2458 0.2390 0.5091; neighbours 6 O at 2.27–2.67 Å
Ta ×4 at 0.6101 0.7437 0.0745; neighbours 6 O at 1.90–2.00 Å
Si ×4 at 0.9973 0.4568 0.2453; neighbours 4 O at 1.60–1.63 Å
Si ×4 at 0.6447 0.3756 0.2499; neighbours 4 O at 1.62 Å
Ge ×4 at 0.4003 0.2052 0.9316; neighbours 4 O at 1.73–1.80 Å
S ×4 at 0.8597 0.8945 0.2481; neighbours 4 O at 1.43–1.50 Å
O ×4 at 0.9173 0.5358 0.0470; neighbours 1 Si at 1.60 Å, 1 Ge at 1.73 Å
O ×4 at 0.0274 0.8113 0.0683; neighbours 1 Si at 1.62 Å, 1 Ge at 1.77 Å
O ×4 at 0.8639 0.8163 0.1135; neighbours 1 S at 1.43 Å
O ×4 at 0.0593 0.4195 0.9131; neighbours 1 Si at 1.63 Å, 1 Ta at 1.92 Å
O ×4 at 0.9573 0.1478 0.9372; neighbours 1 S at 1.49 Å, 1 Ta at 2.00 Å
O ×4 at 0.1461 0.1432 0.9290; neighbours 1 Si at 1.62 Å, 1 Ta at 1.90 Å
O ×4 at 0.9120 0.6479 0.7578; neighbours 1 Si at 1.61 Å, 1 Ge at 1.76 Å, 1 Na at 2.27 Å
O ×4 at 0.3503 0.4405 0.7269; neighbours 1 S at 1.43 Å, 1 Na at 2.38 Å
O ×4 at 0.2495 0.2190 0.7768; neighbours 1 Si at 1.63 Å, 1 Ge at 1.80 Å, 1 Na at 2.41 Å
O ×4 at 0.0865 0.3483 0.2439; neighbours 1 Si at 1.62 Å, 1 Ta at 1.99 Å, 1 Na at 2.34 Å
O ×4 at 0.6577 0.5604 0.2298; neighbours 1 Si at 1.63 Å, 1 Ta at 1.95 Å, 1 Na at 2.56 Å
____________
- What other Collaterals can be used to secure the CMF?
- Ideally, the property being financed or alternative real property. Other forms of securities, such as shares of quoted companies, may be accepted.
- Is the CMF open to Civil servants?
- Yes, depends on the ability of the civil servant to pay back the loan.
- Must I have an account with Platinum Mortgage Bank to benefit from the CMF?
- Yes you would have to open a current account with PLATINUM.